This article describes how to configure the Session Outcome in the Mastery section of a target phase in the Program Builder. For an introduction, please read the Configuring Mastery (Overview) article first.
This article has three parts:
What is a Session Outcome?
Whenever data is collected for a target, it yields a "Session Outcome" which will be graphed in the target performance chart. The Session Outcome has two main aspects: a quantitative Score (e.g. "60% success ratio", "25 points", "37 minutes", or "17 occurrences") and a qualitative designation ("Succeeded", "Failed", or "Indeterminate"). For example, the Session Outcome for a discrete trials target is the success ratio of the opportunities that were performed during the session:
Multiple Phases in a Session
If a target is exercised in multiple phases during a session (e.g. "Probe" and "Teach"), it will yield a separate Session Outcome for each phase.
The Session Outcome Score is what's graphed on the Y-axis of the target history chart. The dots are color-coded based on the qualitative designation (Failure = red, Success = green, Indeterminate = black/gray).
Charting Behaviors
For behavior tracking targets, the Session Outcome Score is the total count of occurrences, but the Y-axis is displayed as a Rate (count / duration).
During data collection, the current Session Outcome Score is displayed under the opportunity indicator bar, and the background of the bar becomes shaded red ("Failed") or green ("Succeeded") to indicate the qualitative designation that would be yielded if the session were to end now.
Session Outcomes are important because they affect phase transitions and mastery. For example, a target might be configured to transition from Train to Maintain when the Session Outcome is a "Success" for three consecutive sessions. See [Transitions] for more detail.
Session Score Calculation
The Session Score Calculation control lets you specify what method should be used to compute the quantitative outcome score of the session. For example, a discrete trial target should yield the percent correct of opportunities performed during the session, a behavior tracking target should yield the total number of occurrences, and a quiz worksheet or a PEAK target should yield the numeric performance score as the session score. The control has three choices: Automatic, Opportunity Success Rate, and Opportunity Score Aggregate:
The default choice is Automatic, which lets the system decide what score calculation to use. In this mode, the method will always be "Opportunity Success Rate" unless the target consists entirely of Count instruments, in which case the method will be "Opportunity Score Aggregate - Sum". Therefore, Automatic is likely to be an appropriate choice for discrete trials and behavior targets, but you should change it if you want opportunity scores to be reflected in the session outcome score (e.g. for a PEAK target).
Tip: Simulating Data Collection
If you are unsure how the score will be calculated, you can experiment by simulating data collection with the green clipboard button in the simulation panel that appears to the right or below the configuration panel, then start a simulated session, collect some data, and look for the Session Outcome score under the opportunity outcome indicator bar.

/*
## Relaxed crystal structures (calculated, ±0.05 eV/atom)

LiMn4P3O12
Space group Cc (No. 9), 80 atoms in the conventional cell
Cell: a = 11.800 Å, b = 13.014 Å, c = 6.550 Å, β = 117.17 °
Li ×4 at 0.4709 0.4791 0.7742; neighbours 4 O at 2.01–2.24 Å
Mn ×4 at 0.7073 0.6511 0.1099; neighbours 6 O at 2.10–2.40 Å
Mn ×4 at 0.0058 0.7283 0.7602; neighbours 6 O at 2.14–2.31 Å
Mn ×4 at 0.9786 0.5072 0.5458; neighbours 6 O at 2.14–2.49 Å
Mn ×4 at 0.2884 0.3460 0.8757; neighbours 6 O at 2.05–2.36 Å
P ×4 at 0.2786 0.3909 0.3753; neighbours 4 O at 1.52–1.56 Å
P ×4 at 0.0008 0.6931 0.2484; neighbours 4 O at 1.51–1.56 Å
P ×4 at 0.7239 0.3914 0.1153; neighbours 4 O at 1.52–1.58 Å
O ×4 at 0.3480 0.4948 0.4020; neighbours 1 P at 1.55 Å, 2 Li at 2.01–2.20 Å, 1 Mn at 2.17 Å
O ×4 at 0.2895 0.3233 0.1966; neighbours 1 P at 1.52 Å, 2 Mn at 2.12–2.40 Å
O ×4 at 0.1636 0.1678 0.3871; neighbours 1 P at 1.54 Å, 2 Mn at 2.11–2.14 Å
O ×4 at 0.1355 0.4058 0.3123; neighbours 1 P at 1.56 Å, 2 Mn at 2.19–2.24 Å
O ×4 at 0.0984 0.6181 0.2332; neighbours 1 P at 1.55 Å, 2 Mn at 2.05–2.14 Å
O ×4 at 0.6519 0.5067 0.5761; neighbours 1 P at 1.53 Å, 1 Mn at 2.14 Å, 1 Li at 2.16 Å
O ×4 at 0.7156 0.6743 0.7995; neighbours 1 P at 1.52 Å, 2 Mn at 2.10–2.36 Å
O ×4 at 0.8506 0.8403 0.6157; neighbours 1 P at 1.55 Å, 2 Mn at 2.14–2.19 Å, 1 Li at 2.24 Å
O ×4 at 0.8701 0.5900 0.6896; neighbours 1 P at 1.58 Å, 3 Mn at 2.19–2.44 Å
O ×4 at 0.9025 0.3866 0.7519; neighbours 1 P at 1.56 Å, 3 Mn at 2.11–2.49 Å
O ×4 at 0.0439 0.2438 0.9655; neighbours 1 P at 1.51 Å, 2 Mn at 2.10–2.20 Å
O ×4 at 0.9560 0.2404 0.5346; neighbours 1 P at 1.52 Å, 2 Mn at 2.09–2.17 Å
Volume 223.7 Å³ per formula unit, formation energy -2.497 eV/atom

Cs2CuCl4
Space group Pnma (No. 62), 28 atoms in the conventional cell
Cell: a = 9.652 Å, b = 7.503 Å, c = 12.177 Å
Cs ×4 at 0.1330 0.7500 0.1031; neighbours 11 Cl at 3.52–3.99 Å
Cs ×4 at 0.0080 0.7500 0.6716; neighbours 9 Cl at 3.41–3.80 Å
Cu ×4 at 0.7312 0.7500 0.0824; neighbours 4 Cl at 2.22–2.26 Å
Cl ×8 at 0.2933 0.0172 0.3565; neighbours 1 Cu at 2.22 Å, 5 Cs at 3.41–3.99 Å
Cl ×4 at 0.3479 0.7500 0.5773; neighbours 1 Cu at 2.25 Å, 5 Cs at 3.43–3.77 Å
Cl ×4 at 0.4974 0.2500 0.8778; neighbours 1 Cu at 2.26 Å, 5 Cs at 3.57–3.80 Å
Volume 220.4 Å³ per formula unit, formation energy -1.685 eV/atom

MgU2Si2O18
Space group P1 (No. 1), 23 atoms in the conventional cell
Cell: a = 6.864 Å, b = 7.008 Å, c = 8.034 Å, α = 115.85 °, β = 91.23 °, γ = 90.12 °
Mg ×1 at 0.6327 0.9165 0.9430; neighbours 4 O at 1.88–2.21 Å
U ×1 at 0.8560 0.7315 0.5018; neighbours 7 O at 1.78–2.48 Å
U ×1 at 0.1226 0.2404 0.5177; neighbours 7 O at 1.77–2.49 Å
Si ×1 at 0.6805 0.1893 0.4136; neighbours 4 O at 1.58–1.65 Å
Si ×1 at 0.3116 0.7702 0.5707; neighbours 4 O at 1.61–1.63 Å
O ×1 at 0.8668 0.6003 0.2569; neighbours 1 U at 1.78 Å
O ×1 at 0.1354 0.3470 0.7628; neighbours 1 U at 1.78 Å
O ×1 at 0.8394 0.8655 0.7566; neighbours 1 U at 1.85 Å, 1 Mg at 2.00 Å
O ×1 at 0.1109 0.1309 0.2725; neighbours 1 U at 1.77 Å
O ×1 at 0.4575 0.2248 0.4938; neighbours 1 Si at 1.65 Å, 1 U at 2.31 Å
O ×1 at 0.5224 0.7151 0.4745; neighbours 1 Si at 1.62 Å, 1 U at 2.29 Å
O ×1 at 0.6287 0.0891 0.1991; neighbours 1 Si at 1.58 Å, 1 Mg at 1.88 Å
O ×1 at 0.4224 0.8940 0.7711; neighbours 1 Si at 1.63 Å, 1 Mg at 1.93 Å
O ×1 at 0.8096 0.0475 0.4879; neighbours 1 Si at 1.62 Å, 2 U at 2.29–2.49 Å
O ×1 at 0.8074 0.4080 0.5022; neighbours 1 Si at 1.62 Å, 2 U at 2.29–2.49 Å
*/

Opportunity Success Rate

Use this choice if you want the session outcome score to always be calculated as the ratio of successful opportunities over the total number of opportunities. Usually this will behave the same as Automatic, but sometimes you will need to change it, e.g. if you are using the Count measure to track performance on an activity that has a success threshold, and you want to graph the percent of opportunities that exceeded the threshold rather than the sum of the counts.
Opportunity Score Aggregate.
The Opportunity Score Aggregate lets you specify that the session outcome score should be the sum, average, minimum, or maximum of the opportunity scores. If there is only one opportunity performed per session for this target (e.g. a single PEAK score) then all these sub-choices would yield an identical value (the score of the opportunity). Otherwise, the chosen aggregate method would be used. E.g. if there are three opportunities with scores (15, 50, 10) then the session outcome would be 25 (Average), 75 (Sum), 10 (Minimum), or 50 (Maximum).
Session Success Criteria
The Session Success Criteria subsection in the Program Builder lets you tell the system how to determine whether a Session Outcome should be designated as a success, failure, or indeterminate.
N/A (None)

This is the default setting. Session Outcomes will be Indeterminate, regardless of performance. This is appropriate for behavior tracking targets or any time you are collecting data without regard to success or failure.
Basic mode allows you to specify that the Session Outcome will be a Success if the opportunity success ratio exceeds a specific percentage over a minimum number of trials. You can use the checkbox to indicate that the first trial must also be correct (i.e. if the checkbox is selected then the Session Outcome will be a failure if the first trial does not succeed, regardless of the performance on subsequent trials).
When does Session Outcome get determined?
If Basic mode is used, the Session Outcome will be designated as Success or Failure as soon as enough data has been collected to determine if a target would succeed or fail if the minimum number of trials would be performed. For example, if the criteria is "80% out of at least 5 trials", if the first 4 trials succeeded, the session will be designated as a Success before performing the 5th trial, because it would still achieve 80% if the 5th trial failed. Conversely, as soon as 2 trials fail, the session would be designated a Failure because it would not be possible to reach 80% in 5 trials. If more than the minimum number of trials are performed, the designation could change.

Advanced mode is a powerful option that allows you to define rules that specify custom handling of Session Outcome designation when basic mode is insufficient. You can skip this section if Basic mode meets your needs, or if your system has been configured with [global parameters] to handle Session Outcomes.
In Advanced mode, you can create as many rules as you want. Although rules can be complex, they are designed to be read like English sentences, making them easier to understand. The system examines each rule until it finds one that matches the current situation, and then applies the designation associated with that rule.
The first part of each rule specifies the Session Outcome designation (succeeds, fails, indeterminate) that would be applied if the conditions in the rest of the rule are met:
The second part of the rule ("when performing...") specifies the number of opportunities that must be performed as precondition for the rule to be applicable. For example, you can say that the rule is only applicable if EXACTLY a specific number of opportunities are performed; it will not apply when there are less than or more than that number of opportunities.
Limiting the number of Opportunities
Expert tip: if all your rules specify "exactly X" or "at most X", and none of your rules mention "at least X", then the user will not be allowed to create more than X opportunities during data collection. If you have a rule that mentions "at least X", then the user will be able to perform as many opportunities as they want.
The third part of the rule specifies the range of the opportunities that are to be considered when applying the rule condition. You can specify "all", "all but N", "any N", or "at least N%":
The fourth part of the rule, accessed by clicking on the word "opportunities", lets you specify that the rule should only consider the results of the first N or last N opportunities.
For example, you can specify that the session succeeds if all of the first 2 opportunities succeed:
The last part of the rule lets you change the condition for the rule trigger from "succeed" to "fail" or "indeterminate":
You can combine these rule configuration options to create very flexible and powerful rules. For example, the session should fail if any 2 of the first 5 opportunities fail:
You an create as many rules as you want. Use the +Rule control to add a rule:
You can combine the rules to create complex behavior. For example, these rules state that the session should succeed if 80% of at least 5 opportunities succeed, but only if the first opportunity succeeds; and that it should succeed if the first 4 opportunities all succeed even if the session ends before a 5th opportunity is performed:
The order of rules matters. The rule processor looks at each rule sequentially; the first rule it finds whose conditions are met will fire, and then the processor will stop. Consider a session that starts with a failed opportunity, followed by 4 successful opportunities ( - + + + + ). If the rules are listed in the order shown above, the session would be designated a failure, because the rule "fail if first 1 fails" would fire. But if the 2nd rule ("succeed if 80% of 5 succeed") was moved ahead of it, then that rule would fire, and the session "- + + + +" would be designated a success. Pay attention to the order of your rules!
To re-order, delete, or clone a rule, click the 3-dot menu next to that rule:
Lastly, there is always a fall-through rule, which by default sets the outcome to "indeterminate":
If you set the fall-through rule to "fails", then the session will fail as soon as the first opportunity is recorded (unless it matches one of the rules above it). If that's not desired, then you should leave the fall-through rule to "indeterminate" and create an explicit fail rule, as in the 4-rule example above.